Give each line further down that contains "ZnTe".

~~~
Lowest-energy products of mixtures of solids, 0 K (computed, from a machine-learned potential)

Pm2Se3 + Sm2Se3: no products of lower energy found

Li2Se + Be: no products of lower energy found

BiCl3 + Rh: no products of lower energy found

3 Li2S + 2 P2S3 ⟶ P + 3 Li2PS3
Formation energies (kJ/mol): Li2S -447; P2S3 -102; P 0; Li2PS3 -608.
ΔE = 1×(0) + 3×(-608) − 3×(-447) − 2×(-102) = -279 ± 60 kJ/mol

ZnTe + Nd2Te3: no products of lower energy found

IrBr3 + NiBr2: no products of lower energy found

RhI3 + HfI4: no products of lower energy found

Li2S + Tb2S3 ⟶ 2 LiTbS2
Formation energies (kJ/mol): Li2S -447.1; Tb2S3 -1156.0; LiTbS2 -812.7.
ΔE = 2×(-812.7) − 1×(-447.1) − 1×(-1156.0) ≈ -22 ± 18 kJ/mol


Relaxed crystal structures (computed, from a machine-learned potential, ±3 kJ/mol per atom)

Li5Co3O8
Space group P2 (No. 3), 16 atoms in the conventional cell
Cell: a = 4.915 Å, b = 2.799 Å, c = 9.412 Å, β = 101.32 °
Li ×2 at 0.7473 0.5073 0.2520
Li ×1 at 0.5000 0.9992 0.0000
Li ×1 at 0.0000 0.0013 0.5000
Li ×1 at 0.5000 0.4938 0.5000
Co ×2 at 0.2567 0.9958 0.2549
Co ×1 at 0.0000 0.4979 0.0000
O ×2 at 0.1348 0.5044 0.3597
O ×2 at 0.9017 0.9972 0.1172
O ×2 at 0.6530 0.4946 0.8692
O ×2 at 0.4036 0.0044 0.6382
Volume 127.0 Å³ per formula unit, formation energy -2622 kJ/mol

Li3Co5O10
Space group Cm (No. 8), 72 atoms in the conventional cell
Cell: a = 19.259 Å, b = 2.790 Å, c = 15.104 Å, β = 127.12 °
Li ×2 at 0.4964 0.0000 0.7753
Li ×2 at 0.8403 0.5000 0.9393
Li ×2 at 0.6836 0.0000 0.6577
Li ×2 at 0.5701 0.5000 0.4304
Li ×2 at 0.2055 0.5000 0.1909
Li ×2 at 0.4570 0.0000 0.2040
Co ×2 at 0.6806 0.0000 0.9079
Co ×2 at 0.8814 0.5000 0.8019
Co ×2 at 0.2847 0.5000 0.5999
Co ×2 at 0.5856 0.5000 0.7084
Co ×2 at 0.4862 0.0000 0.5093
Co ×2 at 0.3863 0.5000 0.3090
Co ×2 at 0.1856 0.0000 0.3991
Co ×2 at 0.5832 0.0000 0.2027
Co ×2 at 0.2851 0.0000 0.1081
Co ×2 at 0.9874 0.0000 0.0026
O ×2 at 0.7617 0.5000 0.9693
O ×2 at 0.8682 0.0000 0.8764
O ×2 at 0.4972 0.0000 0.9295
O ×2 at 0.3996 0.5000 0.7332
O ×2 at 0.6675 0.0000 0.7737
O ×2 at 0.5965 0.5000 0.8402
O ×2 at 0.7650 0.5000 0.6700
O ×2 at 0.5048 0.0000 0.6454
O ×2 at 0.2963 0.0000 0.5298
O ×2 at 0.6668 0.0000 0.4696
O ×2 at 0.5735 0.5000 0.5725
O ×2 at 0.4083 0.5000 0.4459
O ×2 at 0.1986 0.5000 0.3287
O ×2 at 0.4715 0.0000 0.3716
O ×2 at 0.3702 0.5000 0.1713
O ×2 at 0.3031 0.0000 0.2450
O ×2 at 0.5646 0.5000 0.2726
O ×2 at 0.2047 0.5000 0.0490
O ×2 at 0.4673 0.0000 0.0709
O ×2 at 0.1026 0.0000 0.1353
Volume 161.8 Å³ per formula unit, formation energy -2582 kJ/mol

Li9Co7O16
Space group C2/m (No. 12), 64 atoms in the conventional cell
Cell: a = 9.457 Å, b = 2.797 Å, c = 19.454 Å, β = 100.38 °
Li ×4 at 0.2442 0.5000 0.6871
Li ×4 at 0.2477 0.0000 0.8122
Li ×4 at 0.2496 0.5000 0.9374
Li ×4 at 0.7615 0.0000 0.4413
Li ×2 at 0.0000 0.5000 0.5000
Co ×4 at 0.9929 0.0000 0.6226
Co ×4 at 0.9972 0.5000 0.7503
Co ×4 at 0.9988 0.0000 0.8752
Co ×2 at 0.0000 0.5000 0.0000
O ×4 at 0.8873 0.5000 0.6587
O ×4 at 0.3879 0.5000 0.7829
O ×4 at 0.3895 0.0000 0.9076
O ×4 at 0.8913 0.0000 0.0323
O ×4 at 0.8930 0.5000 0.1570
O ×4 at 0.8955 0.0000 0.2818
O ×4 at 0.8943 0.5000 0.4014
O ×4 at 0.8783 0.0000 0.5399
Volume 253.0 Å³ per formula unit, formation energy -5359 kJ/mol

Li4Co3O7
Space group R-3m (No. 166), 84 atoms in the conventional cell
Cell: a = 2.793 Å, c = 99.584 Å
Li ×6 at 0.3333 0.6667 0.0253
Li ×6 at 0.0000 0.0000 0.9270
Li ×6 at 0.3333 0.6667 0.8801
Li ×3 at 0.6667 0.3333 0.8333
Li ×3 at 0.0000 0.0000 0.0000
~~~

ZnTe + Nd2Te3: no products of lower energy found